But! Never the less, here it comes: Favorite/Best Parents of YA!!!!
This is a topic that is very near and dear to my heart since the crappy parents of YA are one of my biggest pet peeves when it comes to the genre (and to Kristan Higgins' books). I just hate how the parents are usually a) totally clueless, b) cartoonish to the point of being stupid or c) totally neglectful; and I probably couldn't tell you the names of about 80% of the parents in the YA books I've read.
But there are some parents that really stand out because of their presence in their kids' lives and the love they show them, and those are the ones who are going into this list.
Side Note: I made a conscious decision to not include parents/adults from Melina Marchetta's books because I kind of always put her books / characters into these lists and I could probably fill the list just with them, but! I decided not to do that and go in a different direction. Still, big shot out to Beatriss and Trevanion and Jude Scanlon and company.
Meg Cabot generally writes good parents into her books, but Joe Mastriani will always be my favorite. He knows his three children pretty well, and lets our leading lady Jess be who she is without trying to push her into a mold of "perfect girlhood" the way her mom does (I don't very much care for Toni Mastriani, I'm afraid). He trusts Jess to make good choices for herself and is generally a cool dad, he doesn't hover but he's always there when his kids need him.
#4 Arthur Weasley (Harry Potter Series)
Yup! only Arthur gets mentioned. While Molly Weasley is easily one of my least liked characters from the Harry Potter series, Arthur is one of my favorites. Once again, he accepts all his children and shows them the same amount of love - while Molly is busy playing favorites - plus, he's a very curious person and I just love that.
I don't remember if they ever get mentioned by name, but it doesn't matter, they are pretty terrific as Mom and Dad. They always try to show their daughter that it's OK that she's growing at her own pace and finding new and different interests other than chasing boys like most of her friends. Plus, her mom has this awesome quote:
"I just want you to know that there are a lot of really great people out there. You might not meet them in high school, but you'll find them and hopefully they won't be concerned with how cool they are rather than how much they like to be around you."
So, yeah, even though I'm very on the fence about Julie Halpern in general, i love this book.
So, yeah, even though I'm very on the fence about Julie Halpern in general, i love this book.
First off, I love The True Meaning of Cleavage which, along with The Earth, My Butt and Other Big Round Things, is one of those books I think should be a "MUST" for younger teens. And I love Mr and Mrs Hovarth - Jess's parents -because they are remarkably unremarkable yet they are always looking out for their daughter and let her know that growing up at her own pace is perfectly okay. Again, they don't hover but they are always around.
These three are actually the ones that inspired this list and they are probably the strangest addition to it. Wei, Craig and Ted formed a sort of co-parenting unit when their six-year-old kids Augie and T.C. decided they were going to be brothers; and now, 8 years later they have assimilated each other into their families and formed one big family unit. Yet, Wei and Craig are still in charge of Augie and would never dream of telling Ted how to raise T.C. and viceversa, they just help each other out and let their kids enjoy their brotherly bond.
I love these three parents because they are not afraid to show their kids how much they love them, they have this wonderful mindset of "I'm going to shower you with my love, so, deal!". And there is also the fact that you can really see that they are friends with each other, and that they have lives other than just being their kids' parents.
So, that's my list for this month! Don't forget to vote on the left sidebar, and please let me know what your favorite parents of YA are in the comments.
I love these three parents because they are not afraid to show their kids how much they love them, they have this wonderful mindset of "I'm going to shower you with my love, so, deal!". And there is also the fact that you can really see that they are friends with each other, and that they have lives other than just being their kids' parents.
So, that's my list for this month! Don't forget to vote on the left sidebar, and please let me know what your favorite parents of YA are in the comments.

[To do]
Give each line below that contains "constants".

[Input]
=====
Geometry and vibrations, calculated (isolated molecules, Å, at the energy minimum)

CC[C@H]1C[C@H](C)C[C@@H]2[C@H]1[C@H](C)CC[C@@H]2C(F)(F)F, C15H25F3:

43
CC[C@H]1C[C@H](C)C[C@@H]2[C@H]1[C@H](C)CC[C@@H]2C(F)(F)F
C 1.15 -1.78 -1.65
H 0.45 1.54 -2.34
H -2.17 2.46 2.53
C -2.09 1.43 2.20
C -1.87 1.36 0.69
H 1.93 -2.26 -1.06
C 1.13 -0.28 -1.35
C -0.56 -0.80 0.59
F -2.75 -2.90 -0.19
C 0.73 -0.07 0.13
F -1.39 -4.42 0.50
H 0.36 -2.72 0.72
H 1.97 2.30 -0.84
H 4.06 2.30 0.54
H -1.97 -0.09 -0.90
C 0.69 1.38 0.64
C 3.22 1.64 0.78
H -0.64 2.28 -0.81
C -0.61 2.11 0.26
H 1.40 -1.94 -2.70
H 0.74 0.18 -3.41
H -0.14 -3.51 -1.58
H -0.60 3.10 0.73
H -0.53 -0.80 1.68
H 3.18 1.54 1.87
H -1.27 0.97 2.76
F -2.03 -2.86 1.85
C -0.18 -2.45 -1.33
H -0.99 -2.01 -1.92
H 1.54 -0.56 0.69
H -2.72 1.86 0.23
C 0.35 0.47 -2.43
H 1.78 3.22 0.63
C 1.92 2.20 0.24
H 0.71 1.31 1.73
H -2.71 -0.61 0.59
H -0.72 0.23 -2.44
H 3.45 0.66 0.37
H -3.01 0.91 2.48
C -1.67 -3.11 0.58
C -1.84 -0.08 0.18
C -0.47 -2.28 0.16
H 2.16 0.07 -1.43

Vibrational wavenumbers, cm⁻¹: 58, 73, 102, 110, 121, 142, 152, 190, 195, 214, 217, 240, 250, 264, 268, 304, 307, 352, 367, 387, 415, 422, 440, 456, 500, 528, 573, 576, 603, 660, 680, 730, 750, 785, 811, 825, 849, 867, 911, 915, 936, 952, 955, 994, 998, 1005, 1022, 1036, 1049, 1066, 1068, 1088, 1098, 1118, 1128, 1138, 1149, 1176, 1179, 1191, 1207, 1214, 1245, 1258, 1270, 1284, 1300, 1305, 1318, 1330, 1334, 1344, 1353, 1368, 1372, 1378, 1383, 1387, 1389, 1400, 1402, 1413, 1416, 1419, 1424, 1428, 1432, 1485, 1490, 1494, 1499, 1504, 1507, 1509, 1511, 1514, 1518, 1524, 2976, 2990, 3014, 3022, 3024, 3027, 3028, 3032, 3033, 3034, 3038, 3044, 3052, 3060, 3064, 3073, 3090, 3098, 3100, 3106, 3107, 3113, 3114, 3118, 3144
Zero-point energy: 10.439 eV
Entropy at 298.15 K (vibrations below 60 cm^-1 counted as 60): 550.2 J/(mol K)
Rotational constants (GHz): 0.609, 0.308, 0.254

OC[C@H](Cl)[C@H]1N[C@H](/C=N\O)[C@H]2C[C@H](Br)C[C@@H]21, C10H16BrClN2O2:

32
OC[C@H](Cl)[C@H]1N[C@H](/C=N\O)[C@H]2C[C@H](Br)C[C@@H]21
H 1.15 -1.08 2.40
C 0.69 -2.60 0.58
O -0.86 3.45 1.44
H 0.78 2.27 -1.00
H -0.65 -1.01 -2.56
H 1.11 -0.95 -2.68
H -1.09 4.35 1.68
C -0.23 -1.43 0.24
H -1.16 -1.85 -0.15
H -1.66 0.48 -0.73
H 0.30 1.36 1.41
H 1.02 1.38 -3.17
H 2.66 -3.12 1.24
C -0.15 1.85 -1.37
H 1.29 -0.08 -0.40
N -1.96 2.72 1.92
C 2.05 -2.22 1.15
H 2.57 -1.55 0.45
C 0.28 -0.38 -0.72
Cl 0.95 -3.55 -0.92
O 1.94 -1.65 2.43
N -0.48 -0.61 1.47
C -1.79 1.47 1.74
C 0.24 -0.47 -2.24
C -0.60 0.83 1.09
C 0.13 1.03 -2.65
H -2.62 0.86 2.07
H -0.84 2.67 -1.55
H -1.30 -0.93 1.96
C -0.65 0.78 -0.43
H 0.20 -3.27 1.28
Br -1.30 1.28 -3.97

Vibrational wavenumbers, cm⁻¹: 18, 28, 37, 53, 75, 111, 138, 173, 204, 214, 236, 250, 282, 295, 339, 385, 404, 434, 472, 485, 531, 535, 580, 583, 639, 665, 681, 735, 803, 845, 860, 874, 909, 916, 931, 944, 972, 1006, 1020, 1044, 1054, 1084, 1094, 1112, 1121, 1144, 1149, 1180, 1188, 1207, 1212, 1231, 1248, 1260, 1270, 1296, 1306, 1317, 1322, 1331, 1343, 1354, 1360, 1368, 1395, 1397, 1410, 1440, 1459, 1491, 1493, 1497, 1529, 1708, 2996, 3004, 3013, 3025, 3047, 3052, 3074, 3089, 3105, 3126, 3139, 3142, 3160, 3539, 3605, 3840
Zero-point energy: 7.193 eV
Entropy at 298.15 K (vibrations below 60 cm^-1 counted as 60): 543.5 J/(mol K)
Rotational constants (GHz): 0.386, 0.250, 0.164

OC[C@H](Cl)[C@@H]1N[C@H](/C=N/O)[C@@H]2C[C@@H](Br)C[C@H]21, C10H16BrClN2O2:

32
OC[C@H](Cl)[C@@H]1N[C@H](/C=N/O)[C@@H]2C[C@@H](Br)C[C@H]21
H -1.69 0.26 5.20
H 2.07 0.95 -1.76
H 2.27 1.89 1.92
=====

[Result]
Rotational constants (GHz): 0.609, 0.308, 0.254
Rotational constants (GHz): 0.386, 0.250, 0.164